[Input]
Calculated conformers (gas phase, atoms numbered as in the SMILES, hydrogens last, ±0.1 kcal/mol)

CS(=O)(=O)[C@@H](Cc1cccs1)C(=O)O

| conformer | shape | energy above the lowest (kcal/mol) |
| --- | --- | --- |
| 1 | C1-S2-C5-C6 -57°; S2-C5-C6-C7 -172°; C5-C6-C7-C8 -96°; S2-C5-C12-O13 -75°; C5-C12-O14-H24 -179° | 0.00 |
| 2 | C1-S2-C5-C6 168°; S2-C5-C6-C7 -170°; C5-C6-C7-C8 -100°; S2-C5-C12-O13 81°; C5-C12-O14-H24 177° | 1.05 |
| 3 | C1-S2-C5-C6 167°; S2-C5-C6-C7 -163°; C5-C6-C7-C8 101°; S2-C5-C12-O13 79°; C5-C12-O14-H24 178° | 1.20 |
| 4 | C1-S2-C5-C6 90°; S2-C5-C6-C7 -67°; C5-C6-C7-C8 106°; S2-C5-C12-O13 114°; C5-C12-O14-H24 178° | 1.78 |
| 5 | C1-S2-C5-C6 -78°; S2-C5-C6-C7 67°; C5-C6-C7-C8 67°; S2-C5-C12-O13 -20°; C5-C12-O14-H24 -180° | 2.12 |

CC(C)(C)CNC(=O)CBr

| conformer | shape | energy above the lowest (kcal/mol) |
| --- | --- | --- |
| 1 | C1-C2-C5-N6 -60°; C2-C5-N6-C7 102°; C5-N6-C7-O8 1°; N6-C7-C9-Br10 6° | 0.00 |
| 2 | C1-C2-C5-N6 58°; C2-C5-N6-C7 105°; C5-N6-C7-O8 -176°; N6-C7-C9-Br10 75° | 4.58 |

[To do]
One line before this contains "CS(=O)(=O)[C@@H](Cc1cccs1)C(=O)O". Quote it in full.

[Result]
CS(=O)(=O)[C@@H](Cc1cccs1)C(=O)O

Section Monklets


Monklets are predefined code snippets that allow you to bring in other module content (sermons, events, etc.) into your pages.  There are a few monklets that have been created that are placed in the content area of your full width sections.

You can use a monklet inside a section by placing your cursor in the content area, selecting Insert > Insert Monklet > "Desired Monklet".

Some monklets allow/require inline parameters to be passed to define items from a specific group, category, etc. and provides details on using these parameters.

*NOTE - Monklets defined with "Section Monklet" in the title can be inserted in the page content area or the content area of a section.  Those with "Sidebar Monklet" can be inserted in the sidebar sections.

Section Monklet - Callout

Displays a custom callout from a link list.  The button text is required with the link in order to display the button.  The find inline parameter is required.  The link image is an option field to assign an image above the hading.

Section Monklet - Linked Image

Uses a link list to display an image with a custom overlay.  The find inline parameter is required.   The optional description displays as the overlay.

Displays a video from a link list.  The find inline parameter is required.  The link should be linked to an mp4 or third party embed video added to the CMS.

Section Monklet - App Link

This is a custom monklet that uses a link list for the app section on the home page.

The link list used should have only 1 level 1 link entry

  • The link title and description displays in the left column
  • The link image displays in the right column
  • The link should contain a link/url.  This is used for the main/fall back link when users are not on a mobile device.
  • The level 1 link should have 2 child links.  1 MUST be named Apple and the other MUST be named google. The apple link is used for visitors on an apply mobile device and the google link is used for visitors on an android device.

Section Monklet - Featured Events Carousel (9)

Displays up to 12 most recent events published as featured.  You can use the find_group or find_category inline parameter as needed.

Section Monklet - Icon Row (3)

Displays a row of icon columns from a link list.  The find inline parameter is required.  The name is the title and the description text displays below the name.  The url/link is optional.

The custom icons are created by entering a custom class in the icon class field.  To see a full list of available icons: or when your site goes live.

Section Monklet - Recent Sermon Tabs

Displays the 2 most recent sermons from the "Traditional" and "Contemporary" categories. Inline parameters are not accepted on this monklet.

Section Monklet - Service Times

Displays two columns from a link list.  The find inline parameter is required.  

The first level 1 link is the left column of images.  If this level 1 link has a description field it will display above the images.  The second level links only use the image field.

The second level 1 link is the right column of service times.  If this level 1 link has a description field it will display above the times.  The second level links displays the name and sub title to the left and the description to the right.

Sidebar Monklet - Featured Events (1)

Displays the most recent event published as featured.  You can use the find_group or find_category inline parameter as needed.

Sidebar Monklet - Recent Sermon Tabs

Displays the 2 most recent sermons from the "Traditional" and "Contemporary" categories.  Inline parameters are not accepted on this monklet.